support bulletin volume 3, issue 1 winter 1993 the crash of the master NetInfo server by Dave Cottle Has this ever happened to you? Your NetInfo network has been working beautifully for months. Suddenly mars, your trusty master NetInfo server, decides to head south. Annoying, to say the least. If you're lucky, this hasn't happened, and if you stay lucky, it never will. However, just as you hope you never need to use that first aid kit, it's a good idea to have one and to know how to use it. In this article, we take a look at what you can do to recover should disaster strike. nothing's the same without you What's life like without the master NetInfo server? The clone servers will take over most responsibilities (you do have clone servers, don't you?). However, clone servers provide only read access to domains. Without a master server, you can't do anything that requires write access-such as adding hosts, deleting user accounts, modifying NFS (Network File System) mounts, or even changing passwords. This might be okay for a while, but eventually you're going to need full access to the domain. what to do now So, here you are without a master NetInfo server. What's the next step? There are four things you can do to get back to normal. We'll say more about their varied complexity and desirability in a minute. Basically, your choices are: * Restore the NetInfo database from a clone server * Restore the NetInfo database from a backup * Make one of the clone servers the master * Start over from scratch decisions, decisions Which of these approaches should you take? As is frequently the case, there isn't an absolute answer. Your approach depends on what happened to the server, how long it will be until the master is available again, how long you can wait until you have full NetInfo access, and whether you have a clone server or backups available. Let's take a look at the possible scenarios: * The NetInfo database is corrupted. If the database has been corrupted, you might have problems with binding during system boot, lookups might not be successful (people can't log in, for example), or NetInfoManager might show bizarre entries. In thiscase, restoration from a clone isn't feasible, because the clonedatabase will probably be corrupted as well. Your choices here are to restore from a backup (you do maintain good backups, don't you?) or, if one isn't available, to start from scratch-not a pleasant thought. * The master server is temporarily unavailable, and you can wait for full NetInfo access until it's back. If the server failure doesn't involve its disk, there's no problem. Wait for the repair, turn on the server, and life continues as usual. If the disk is part of the problem, such as a disk crash or operator error (perhaps someone mistakenly erased /private/etc), once the server is functioning again you need to restore the NetInfo database. In this case, you can restore from a clone (best choice), restore from a backup (okay choice), or start over from scratch (yecccch). * The master server is permanently unavailable, or you can't wait until it's repaired. If the master server is permanently out of commission-due to fire, explosion, or theft, for example-your best bet is to make one of the clones the new master. If you have no clones, you need to set up a new master and restore the database from a backup. If you have no backups, you need to start over. how to recover from a crash Having decided which approach is most appropriate for your situation, you're ready to dive in and fix things. restoring from a clone If you've decided to wait for your server to be repaired, you'll probably be restoring files from backups. In this case, a clone server will probably have a version of the NetInfo database that's more recent than the one on your backups. In this situation, restore all the files you need from backups and then copy the NetInfo database from a clone server (more on how to do that in a minute). If your problem was an accident with part of the directory structure on the server, you'll probably recover the files from your NeXTSTEP CD-ROM, your backups, or another computer, depending on what you've lost. Regardless of where you get the other files, copy the NetInfo database from a clone. Here's what to do to copy the NetInfo database from a clone server to your master server: 1. Copy the appropriate directory from the clone onto a removable disk. Make sure you copy the entire directory (for example, /etc/netinfo/network.nidb), not just the files under it (/etc/netinfo/network.nidb/*). 2. Turn off the master server, disconnect the server from the network, and then start it up in single-user mode. 3. Delete the corresponding directory from the master server if it exists (/etc/netinfo/network.nidb). Remove the entire directory, because any extension files left in the directory will interfere with the new database once it's been installed. 4. Copy the directory from the removable disk onto the server's hard disk. 5. Turn off the master server, reconnect it to the network, and start it up. That's it. Your NetInfo network should be back to where it was before the disaster. restoring from a backup If you're able to wait while your server is repaired, but you don't haveaclone server available to copy from, you'll need to restore the NetInfo database from a backup. Because whatever happened to the database probably happened to the rest of the data on the disk, restoring your most recent backups will take care of everything, including the NetInfo database. One word of caution if you're restoring from incremental backups: Thedatabase is made up of multiple files, and it's critical that you not end up with some files from one backup and other files from another. Make sure that the directory containing the database (such as /etc/netinfo/network.nidb) is restored as a whole, with no files left from some other backup. Also remember that any changes made between the time of your most recent backup and the time your server crashed will be lost. For example, let users know that if they changed their passwords during this time, they will have to go back to the passwords in effect when the last backup was made. making a clone the master If your master server will be gone too long (like forever), you need to make some other computer the master NetInfo server. Remember that the master server of a NetInfo database is defined in the value of the master property of the root ("/") NetInfo directory. A logical assumption would be that you need to change this property to identify a different computer as the master. However, since the server identified in the master property isn't available, you don't have write access to the domain. Because you can't change the database to identify a new master, you're going to have to make another computer look like the old master. In other words, give some other computer the host name and Internet address of the broken master server. Here's how to go about it: 1. Choose an appropriate clone server, one with plenty of memory and disk space, and log in as root. 2. Edit the file /etc/hostconfig to change the values of the HOSTNAME and INETADDR variables to be the same as on the old master server. If you don't know the correct values, use NetInfoManager or HostManager to check the database. 3. Disconnect the computer from the network, connect it to an isolated network section (a T connector and two terminators will do), and reboot it. If the master server was also an NFS server, it's possible that the new server will have problems booting. Make a note of any problems with NFS mounts and use Control-c to continue booting. 4. Because your old master NetInfo server is gone forever, you need to take care of any other services it was providing. For example, the master server was probably also the mail server. Check for the following types of service: Mail service Modify the local domain on the new master server so it will use the correct sendmail configuration file and export /usr/spool/mail and /LocalLibrary/Images/People. For details, see NeXTSTEP Network and System Administration. Any mail that was waiting in the spool directory on the old server is lost forever. If you have a recent backup, you might want to restore the spool directory. Warn your users, though, because some will getduplicates of mail they've already received. Also let them know that they will need to resend any mail they sent between the backup and the disaster. File service If the old master server was a file server, either home directory or general purpose, you'll need to create the appropriate directory on the new server, restore the contents from backup, and export it using NFSManager. Let users know that any changes made to files between the backup and the crash will be lost. Peripheral service If the old server was a printer or fax modem server,use PrintManager to set up the new server to provide the same service. 5. Connect the new master to the network and reboot it. Your new server now looks like the old one, and everything should work just fine. starting from scratch Starting from scratch should be necessary only if you have neither a clone server nor a backup available. Before you begin, use nidump to try to retrieve any usable data from NetInfo. There's not a lot else to say about starting over, except that it will probably take quite a bit of time to re-create what you had. Depending on what happened to the master server, you may have lost files in addition to the NetInfo database. To prevent this from ever happening to you, make sure you maintain at least one clone server for each network NetInfo domain and keep careful backups. Unless, of course, you prefer to learn one of life's lessons the hard way. a little planning Losing your master NetInfo server, even briefly, isn't much fun. Now, at least, you're a little better prepared to recover should it ever happen to you. You might want to take a few minutes to plan which computers to use for recovery, just in case. You also might want to tuck these instructions away with your contingency plan. You do have a . . . well, you get the idea.

== To do ==
Starting at the line with "(7.052, 0.879,", write out the rest of the lines further on.

== Input ==
+++
One bond to hydrogen stretched or pressed: calculated positions (bohr) and forces (hartree/bohr, ±0.00018); atoms in the order of the SMILES, hydrogens last

molecule,bond,relaxed length (bohr),length (bohr),"force on H, away from its neighbour (hartree/bohr)",energy above the relaxed shape (hartree)
C(=C\C1CC1)/CC1CC1,C2–H11,2.054,1.891,0.0729,0.0055
NC(=O)CC#CCl,C4–H11,2.058,2.472,-0.0766,0.0194
C#CCC1=C[C@H](C2CC2)C1,C3–H12,2.066,1.901,0.0701,0.0053
C=CO[C@H](/C=C/B(O)O)CF,C6–H17,2.049,2.664,-0.0917,0.0380
O=C(CO)[C@H](O)Br,C3–H8,2.064,2.271,-0.0503,0.0058
CN(C)CCCCl,C1–H10,2.081,2.497,-0.0688,0.0177

# C(=C\C1CC1)/CC1CC1

C1: at (0.518, -0.927, 0.776); force (0.0018, -0.0004, -0.0019)
C2: at (-0.928, -2.948, 0.348); force (0.0538, 0.0123, -0.0418)
C3: at (-0.580, -4.798, -1.722); force (0.0014, 0.0001, -0.0011)
C4: at (0.851, -4.143, -4.078); force (0.0001, -0.0004, 0.0001)
C5: at (-1.975, -4.431, -4.182); force (-0.0002, -0.0007, -0.0001)
C6: at (0.052, 0.955, 2.835); force (0.0002, 0.0003, 0.0003)
C7: at (-0.402, 3.578, 1.809); force (0.0001, -0.0002, 0.0003)
C8: at (1.829, 5.206, 1.159); force (0.0004, 0.0001, -0.0003)
C9: at (0.210, 5.832, 3.414); force (-0.0004, 0.0005, 0.0001)
H10: at (2.127, -0.564, -0.445); force (0.0000, 0.0004, 0.0001)
H11: at (-2.395, -3.266, 1.498); force (-0.0565, -0.0125, 0.0443)
H12: at (-0.434, -6.746, -1.110); force (-0.0001, 0.0001, -0.0001)
H13: at (1.991, -5.602, -4.933); force (-0.0001, 0.0002, 0.0000)
H14: at (1.605, -2.256, -4.245); force (0.0000, -0.0001, 0.0001)
H15: at (-3.078, -2.725, -4.362); force (-0.0002, 0.0004, -0.0001)
H16: at (-2.750, -6.077, -5.106); force (0.0002, 0.0004, 0.0001)
H17: at (-1.555, 0.350, 3.980); force (-0.0001, 0.0001, 0.0001)
H18: at (1.694, 1.037, 4.092); force (-0.0003, -0.0002, -0.0002)
H19: at (-2.027, 3.751, 0.582); force (-0.0003, 0.0000, -0.0002)
H20: at (3.685, 4.434, 1.516); force (-0.0001, 0.0000, 0.0000)
H21: at (1.706, 6.424, -0.472); force (0.0000, -0.0002, 0.0001)
H22: at (0.989, 5.477, 5.266); force (0.0001, 0.0000, 0.0001)
H23: at (-1.003, 7.468, 3.292); force (0.0001, -0.0002, 0.0000)

# NC(=O)CC#CCl

N1: at (-0.841, 1.518, 2.450); force (-0.0007, -0.0007, -0.0007)
C2: at (1.222, 1.920, 1.002); force (0.0052, -0.0019, 0.0001)
O3: at (2.766, 3.566, 1.412); force (-0.0011, 0.0006, 0.0001)
C4: at (1.564, 0.158, -1.261); force (0.0572, -0.0302, 0.0074)
C5: at (-0.376, -1.770, -1.603); force (0.0049, 0.0012, 0.0008)
C6: at (-2.005, -3.346, -1.831); force (-0.0010, -0.0009, -0.0001)
Cl7: at (-4.201, -5.501, -2.171); force (0.0002, 0.0003, 0.0000)
H8: at (-1.131, 2.660, 3.934); force (0.0001, 0.0001, 0.0000)
H9: at (-2.087, 0.153, 2.032); force (0.0002, 0.0002, 0.0002)
H10: at (1.678, 1.364, -2.925); force (0.0036, -0.0017, 0.0001)
H11: at (3.784, -0.897, -0.999); force (-0.0687, 0.0330, -0.0081)

# C#CCC1=C[C@H](C2CC2)C1

C1: at (7.052, 0.879, -2.084); force (-0.0011, -0.0005, -0.0005)
C2: at (5.168, -0.069, -2.948); force (0.0018, 0.0022, 0.0013)
C3: at (2.858, -1.233, -3.925); force (-0.0149, 0.0608, 0.0209)
C4: at (0.841, -1.378, -1.952); force (-0.0011, 0.0015, -0.0001)
C5: at (-1.586, -0.663, -1.854); force (0.0007, 0.0000, 0.0003)
C6: at (-1.986, -1.667, 0.804); force (-0.0002, -0.0004, -0.0002)
C7: at (-2.675, 0.190, 2.842); force (0.0002, -0.0005, -0.0001)
C8: at (-1.748, 2.867, 2.701); force (0.0001, -0.0003, -0.0004)
C9: at (-4.506, 2.287, 2.302); force (-0.0003, 0.0004, -0.0005)
+++

== Result ==
C1: at (7.052, 0.879, -2.084); force (-0.0011, -0.0005, -0.0005)
C2: at (5.168, -0.069, -2.948); force (0.0018, 0.0022, 0.0013)
C3: at (2.858, -1.233, -3.925); force (-0.0149, 0.0608, 0.0209)
C4: at (0.841, -1.378, -1.952); force (-0.0011, 0.0015, -0.0001)
C5: at (-1.586, -0.663, -1.854); force (0.0007, 0.0000, 0.0003)
C6: at (-1.986, -1.667, 0.804); force (-0.0002, -0.0004, -0.0002)
C7: at (-2.675, 0.190, 2.842); force (0.0002, -0.0005, -0.0001)
C8: at (-1.748, 2.867, 2.701); force (0.0001, -0.0003, -0.0004)
C9: at (-4.506, 2.287, 2.302); force (-0.0003, 0.0004, -0.0005)